Crystal structure (computed, ±3 kJ/mol per atom)

### Ce2ZrSe5
Space group Pnma (No. 62), 32 atoms in the conventional cell
Cell: a = 11.876 Å, b = 8.435 Å, c = 7.631 Å
Ce ×8 at 0.3267 0.4990 0.9474; neighbours 9 Se at 2.98–3.64 Å
Zr ×4 at 0.4901 0.7500 0.4236; neighbours 7 Se at 2.67–2.83 Å
Se ×4 at 0.3096 0.7500 0.6480; neighbours 1 Zr at 2.74 Å, 4 Ce at 3.06–3.12 Å
Se ×4 at 0.2103 0.7500 0.1657; neighbours 1 Zr at 2.70 Å, 4 Ce at 3.03 Å
Se ×4 at 0.4951 0.7500 0.0540; neighbours 1 Zr at 2.82 Å, 4 Ce at 2.98–3.02 Å
Se ×8 at 0.4227 0.4620 0.3236; neighbours 2 Zr at 2.67–2.83 Å, 3 Ce at 3.10–3.64 Å
Volume 191.1 Å³ per formula unit, formation energy -1565 kJ/mol


## Crystal structures (calculated, from a machine-learned potential, ±5 kJ/mol per atom)

VH13CP2N3O11
Space group C2/c (No. 15), 248 atoms in the conventional cell
Cell: a = 13.762 Å, b = 11.545 Å, c = 13.931 Å, β = 94.06 °
V ×8 at 0.3564 0.9139 0.5121
P ×8 at 0.8306 0.1683 0.6219
P ×8 at 0.4355 0.9043 0.8701
H ×8 at 0.1458 0.8787 0.7323
H ×8 at 0.1896 0.8703 0.9841
H ×8 at 0.9796 0.0102 0.3904
H ×8 at 0.4434 0.6167 0.4451
H ×8 at 0.3583 0.7034 0.7749
H ×8 at 0.2091 0.9423 0.8317
H ×8 at 0.3589 0.7680 0.0053
H ×8 at 0.1903 0.0100 0.1015
H ×8 at 0.2670 0.9393 0.1625
H ×8 at 0.4058 0.8151 0.2505
H ×8 at 0.4897 0.6968 0.6229
H ×8 at 0.4364 0.8583 0.1368
H ×8 at 0.4064 0.9585 0.7226
C ×8 at 0.3607 0.7068 0.1411
N ×8 at 0.1714 0.8745 0.8021
N ×8 at 0.3487 0.6969 0.0460
N ×8 at 0.4054 0.7999 0.1793
O ×8 at 0.0714 0.9318 0.6106
O ×8 at 0.1806 0.8518 0.2680
O ×8 at 0.2309 0.9227 0.4303
O ×8 at 0.3062 0.7919 0.5972
O ×8 at 0.4383 0.6369 0.6006
O ×8 at 0.2539 0.9726 0.0993
O ×8 at 0.4191 0.8354 0.4454
O ×8 at 0.4302 0.7769 0.8449
O ×8 at 0.3824 0.9287 0.9596
O ×8 at 0.3822 0.9769 0.7862
O ×8 at 0.4584 0.9477 0.6201
Volume 276.0 Å³ per formula unit, formation energy -4002 kJ/mol

Ba2LuSbO6
Space group P1 (No. 1), 10 atoms in the conventional cell
Cell: a = 4.906 Å, b = 6.307 Å, c = 6.582 Å, α = 108.94 °, β = 101.37 °, γ = 95.71 °
Ba ×1 at 0.8391 0.7389 0.1925
Ba ×1 at 0.1809 0.4578 0.6209
Lu ×1 at 0.6760 0.9982 0.7217
Sb ×1 at 0.3922 0.1605 0.1168
O ×1 at 0.4285 0.8532 0.9391
O ×1 at 0.6769 0.6276 0.5409
O ×1 at 0.9854 0.0923 0.0308
O ×1 at 0.4891 0.2943 0.9011
O ×1 at 0.4279 0.6971 0.4148
O ×1 at 0.9041 0.0802 0.5216
Volume 185.9 Å³ per formula unit, formation energy -2418 kJ/mol

Rb2YTiP3O12
Space group P2_1 (No. 4), 152 atoms in the conventional cell
Cell: a = 10.191 Å, b = 10.169 Å, c = 20.296 Å, β = 90.10 °
Rb: neighbours 13 to 15 O at 2.79–3.76 Å
Y: neighbours 6 O at 2.16–2.26 Å
Ti: neighbours 6 O at 1.87–2.04 Å
P: neighbours 4 O at 1.51–1.56 Å
O: neighbours 1 P at 1.51–1.56 Å, 0 to 1 Y at 2.16–2.26 Å, 1 to 3 Rb at 2.79–3.76 Å, 0 to 1 Ti at 1.87–2.04 Å
Volume 262.9 Å³ per formula unit, formation energy -5465 kJ/mol

Mg6CrB
Space group Amm2 (No. 38), 16 atoms in the conventional cell
Cell: a = 3.307 Å, b = 9.269 Å, c = 10.194 Å
Mg ×4 at 0.0000 0.6659 0.1191
Mg ×2 at 0.0000 0.5000 0.8414
Mg ×4 at 0.5000 0.7638 0.8701
Mg ×2 at 0.5000 0.5000 0.5913
Cr ×2 at 0.0000 0.5000 0.3534
B ×2 at 0.5000 0.5000 0.2355
Volume 156.2 Å³ per formula unit, formation energy 171 kJ/mol

SrMg
Space group Pmma (No. 51), 4 atoms in the conventional cell
Cell: a = 5.892 Å, b = 4.168 Å, c = 5.890 Å
Sr ×2 at 0.7500 0.0000 0.7489
Mg ×2 at 0.2500 0.5000 0.7521
Volume 72.3 Å³ per formula unit, formation energy -11 kJ/mol

LuAs
Space group Fm-3m (No. 225), 8 atoms in the conventional cell
Cell: a = 5.660 Å

Give each line above that contains "P2_1".

Space group P2_1 (No. 4), 152 atoms in the conventional cell